Who knew that  the dive bar  scene and 3 a.m.  hamburgers of  Reno could burgeon into food  culture that is… actually really  good?

While there are still old  favorites, such as Beto’s,  Pneumatic Diner, the Awful  Awful and Golden Flower, there  has been an evolution in the  food culture of “The Biggest  Little City.”

From the Midtown  district (Süp, Midtown Eats,  Great Full Gardens and Bras-  serie Saint James) to the various  local mainstays (Rubicon Deli,  Hi-Point Coffee and Café and  Newman’s Deli) the city has  undergone a rebirth of sorts.

Where college students have  been eating has changed along  with the landscape of the city.  Gaming might have taken a  hit, but the downtown area of  the city has only grown thanks  to its quickly growing variety  of cuisine blending with the  nightlife and culture of the city.

For a city that is trying to  become more “cultured,” food  is a first step. It connects people  across cultures; taste buds know  no cultural bounds, and the city  is taking notice. Although the  transitional phase is noticeable,  when you look at the cleanliness  of downtown Reno, it serves  as a reminder of where the  city needs to go.

Because you  typically never see a cleaned-up  city without good restaurants,  this probably also has to do  with the fact that if you want  people to get out of their houses  and come downtown, provide  them with food, which the city’s  entrepreneurs have been doing.

Midtown and Artown have become intertwined with the city’s  resurgence and emphasis on  cultures that are different from  gaming or the university. Aside  from traditional restaurants,  there are numerous places that  are off the beaten path, so to  speak.

Reno has also become  somewhat of an all-you-can-eat  sushi (AYCE) mecca with Hiroba  and ijji leading the way. While  the city isn’t the only place that  does AYCE, it is a prominent  feature in many parts of town.

'''
## Computed conformers of NCc1ccc(O[C@H]2CCCCCNC2)c(NO)c1 (isolated molecules, atoms numbered as in the SMILES, hydrogens last, machine-learned potential, ±0.1 kcal/mol)

conformer: shape, energy above the lowest (kcal/mol)
1: H20-N1-C2-C3 64°; N1-C2-C3-C4 -135°; C5-C6-O7-C8 -74°; C6-O7-C8-C9 165°; C6-C16-N17-O18 -151°; hydrogen bond N17-H···N14 2.09 Å, 0.00
2: H20-N1-C2-C3 -58°; N1-C2-C3-C4 -86°; C5-C6-O7-C8 -66°; C6-O7-C8-C9 166°; C6-C16-N17-O18 -146°; hydrogen bond N17-H···N14 2.11 Å, 0.57
3: H20-N1-C2-C3 -59°; N1-C2-C3-C4 -97°; C5-C6-O7-C8 -100°; C6-O7-C8-C9 74°; C6-C16-N17-O18 154°, 1.99
4: H20-N1-C2-C3 -58°; N1-C2-C3-C4 -95°; C5-C6-O7-C8 65°; C6-O7-C8-C9 75°; C6-C16-N17-O18 -153°, 3.35
5: H20-N1-C2-C3 -59°; N1-C2-C3-C4 -93°; C5-C6-O7-C8 2°; C6-O7-C8-C9 154°; C6-C16-N17-O18 -153°, 3.55

-----

Vibrations (calculated, gas phase, harmonic)

Clc1ncccc1[C@@H]1CO1, C7H6ClNO:

Frequencies (harmonic, cm-1): 51, 114, 180, 188, 280, 354, 424, 462, 485, 562, 596, 704, 765, 799, 819, 873, 914, 972, 1002, 1018, 1076, 1095, 1100, 1143, 1160, 1175, 1216, 1269, 1287, 1305, 1401, 1457, 1489, 1528, 1611, 1634, 3115, 3160, 3188, 3204, 3216, 3218
Zero-point energy: 73.8 kcal/mol
Entropy at 298.15 K (vibrations below 60 cm^-1 counted as 60): 382.1 J/(mol K)
Rotational constants (GHz): 1.523, 1.129, 0.676

CC(C)Nc1ccccc1/N=C/[C@@]12CCCC[C@H]1CC2, C18H26N2:

Frequencies (harmonic, cm-1): 18, 44, 49, 66, 78, 101, 133, 170, 179, 213, 224, 233, 262, 266, 288, 316, 321, 341, 359, 389, 411, 444, 451, 464, 486, 497, 531, 559, 585, 594, 608, 643, 660, 748, 757, 764, 782, 821, 831, 841, 854, 860, 879, 893, 904, 929, 936, 939, 946, 955, 960, 977, 979, 1004, 1006, 1021, 1058, 1065, 1076, 1105, 1118, 1133, 1160, 1171, 1174, 1181, 1184, 1186, 1211, 1225, 1228, 1241, 1262, 1264, 1278, 1285, 1294, 1323, 1340, 1349, 1353, 1366, 1366, 1369, 1375, 1387, 1404, 1406, 1420, 1432, 1470, 1484, 1490, 1492, 1493, 1494, 1496, 1497, 1507, 1510, 1516, 1518, 1549, 1636, 1644, 1691, 2996, 3018, 3028, 3030, 3032, 3032, 3032, 3042, 3044, 3061, 3073, 3078, 3080, 3089, 3098, 3104, 3112, 3119, 3121, 3131, 3134, 3175, 3185, 3200, 3209, 3534
Zero-point energy: 256.8 kcal/mol
Entropy at 298.15 K (vibrations below 60 cm^-1 counted as 60): 580.4 J/(mol K)
Rotational constants (GHz): 0.492, 0.227, 0.174

CC(C)Nc1ccccc1/N=C\[C@@]12CCCC[C@@H]1CC2, C18H26N2:

Frequencies (harmonic, cm-1): 19, 37, 53, 67, 82, 97, 118, 145, 173, 186, 224, 226, 259, 273, 282, 310, 337, 343, 362, 385, 404, 439, 452, 467, 497, 525, 533, 576, 601, 608, 617, 651, 661, 732, 754, 766, 788, 803, 832, 846, 857, 868, 875, 888, 896, 931, 936, 938, 949, 960, 964, 974, 976, 983, 1003, 1052, 1062, 1070, 1075, 1096, 1115, 1120, 1161, 1165, 1173, 1184, 1189, 1202, 1205, 1211, 1230, 1260, 1261, 1272, 1276, 1282, 1308, 1320, 1344, 1353, 1358, 1367, 1369, 1374, 1379, 1388, 1401, 1404, 1417, 1421, 1474, 1483, 1484, 1491, 1493, 1494, 1496, 1496, 1504, 1510, 1513, 1516, 1550, 1636, 1646, 1692, 3011, 3017, 3025, 3030, 3031, 3032, 3035, 3045, 3060, 3065, 3067, 3068, 3078, 3080, 3086, 3104, 3112, 3118, 3123, 3131, 3133, 3181, 3189, 3200, 3209, 3530
Zero-point energy: 256.8 kcal/mol
Entropy at 298.15 K (vibrations below 60 cm^-1 counted as 60): 582.5 J/(mol K)
Rotational constants (GHz): 0.589, 0.212, 0.180

COCCC(=O)SCCc1ccccc1, C12H16O2S:
'''

This is interesting, especially for  a land-locked desert plateau.  Also, the city has been taking a  cue from other large cities (Seattle, Los Angeles and Portland)  with its food trucks.

Reno offers  a variety of food trucks during  the springtime and summer  with food truck Fridays: Kemji’s  (Korean barbecue), GourMelt  (grilled cheese) and Burger Me!  (hamburgers) are some of the  prime examples of how to do it  right.

The gap between generations  has been noticeable as well. Ten  years ago, if you were going out  with your friends for a late night  meal, the place where you saw  young people eating at night  would have been at a Denny’s or  Fourth Street landmark Gold ‘n  Silver. “Where the cool kids are  eating” is now everywhere and  all the time.

Beyond doing what  is cool, the residents of Reno  seem to be making a conscious  effort to support the local  economy, while also filling their  bellies.  Students need to take notice,  because if there is any place  they can make their mark while  at the University of Nevada,  Reno, it might as well be in the  burgeoning food scene.

Unrelated to the text above, numbers from a calculation:
'''
**Vibrations (computed, gas phase, harmonic)**

**CC(C)[C@]1(Cl)CC[C@@H](C#N)c2nnoc21, C10H12ClN3O**

Vibrational wavenumbers, cm⁻¹: 45, 78, 96, 113, 139, 182, 209, 214, 228, 247, 276, 303, 341, 349, 376, 400, 428, 452, 479, 531, 551, 597, 618, 670, 698, 743, 788, 866, 904, 931, 945, 978, 982, 1004, 1012, 1023, 1074, 1087, 1148, 1184, 1194, 1221, 1229, 1267, 1273, 1318, 1343, 1352, 1370, 1383, 1390, 1410, 1424, 1430, 1443, 1480, 1495, 1497, 1504, 1517, 1520, 1668, 2300, 3038, 3040, 3044, 3047, 3059, 3069, 3113, 3120, 3122, 3123, 3127, 3137
Zero-point energy: 133.5 kcal/mol
Entropy at 298.15 K (vibrations below 60 cm^-1 counted as 60): 488.7 J/(mol K)
Rotational constants (GHz): 0.844, 0.438, 0.377

**CC(C)[C@]1(Cl)CNC[C@@]1(F)C(C)(C)C, C11H21ClFN**

Vibrational wavenumbers, cm⁻¹: 62, 102, 134, 167, 180, 198, 211, 231, 253, 258, 278, 291, 295, 311, 327, 336, 342, 355, 384, 392, 407, 434, 454, 487, 559, 576, 580, 715, 769, 819, 840, 880, 898, 943, 949, 960, 964, 967, 973, 994, 1025, 1047, 1058, 1065, 1096, 1102, 1141, 1148, 1163, 1184, 1221, 1242, 1261, 1268, 1295, 1305, 1346, 1349, 1370, 1386, 1400, 1408, 1409, 1424, 1438, 1479, 1486, 1492, 1493, 1497, 1499, 1501, 1507, 1512, 1516, 1520, 1524, 1536, 3036, 3038, 3042, 3049, 3053, 3062, 3066, 3068, 3108, 3109, 3114, 3117, 3119, 3124, 3128, 3130, 3142, 3143, 3151, 3170, 3553
Zero-point energy: 195.2 kcal/mol
Entropy at 298.15 K (vibrations below 60 cm^-1 counted as 60): 498.5 J/(mol K)
Rotational constants (GHz): 0.798, 0.576, 0.508

**CC(C)[C@]1(Cl)NCS[C@H]2NC[C@H](O)CC[C@H]21, C11H21ClN2OS**

Vibrational wavenumbers, cm⁻¹: 48, 79, 103, 119, 155, 186, 208, 226, 242, 252, 254, 263, 271, 281, 294, 312, 329, 352, 363, 402, 417, 430, 445, 475, 512, 556, 585, 614, 659, 695, 712, 760, 786, 844, 880, 892, 921, 929, 937, 945, 979, 1001, 1022, 1035, 1067, 1078, 1087, 1101, 1116, 1141, 1155, 1163, 1198, 1205, 1211, 1237, 1243, 1254, 1271, 1289, 1311, 1328, 1331, 1347, 1355, 1364, 1367, 1380, 1389, 1402, 1411, 1412, 1419, 1436, 1483, 1489, 1494, 1497, 1500, 1504, 1506, 1509, 1523, 1528, 2953, 2984, 3005, 3020, 3031, 3034, 3041, 3048, 3049, 3066, 3076, 3100, 3100, 3107, 3116, 3118, 3126, 3133, 3548, 3563, 3846
Zero-point energy: 202.9 kcal/mol
Entropy at 298.15 K (vibrations below 60 cm^-1 counted as 60): 526.6 J/(mol K)
Rotational constants (GHz): 0.630, 0.332, 0.278

-----

# Calculated bonds broken and formed (isolated molecules, 298.15 K, bond dissociation enthalpies in kJ/mol, from a machine-learned potential, ±2 kJ/mol)

C=CCC(=O)Nc1cccc(Br)c1 + water, O → vinyl alcohol, C=CO + CC(=O)Nc1cccc(Br)c1
Broken: C-C in C=CCC(=O)Nc1cccc(Br)c1 407, O-H in water, O 496
Formed: C-O in vinyl alcohol, C=CO 459, C-H in CC(=O)Nc1cccc(Br)c1 410
ΔH = 903 - 869 = 34 kJ/mol

-----

Calculated bond lengths and angles (isolated molecules, atoms numbered as in the SMILES, hydrogens last)

**CC(=O)Oc1cc(N(C)C)on1**

bond: length (Å)
- C1-C2: 1.497
- C2=O3: 1.197
- C2-O4: 1.366
- O4-C5: 1.364
- C5:C6: 1.415
- C6:C7: 1.368
- C7-N8: 1.362
- N8-C9: 1.454
- N8-C10: 1.449
- C7:O11: 1.341
- O11:N12: 1.407
- N12:C5: 1.306

angle: value (degrees)
- C1-C2-O3: 126.4
- C1-C2-O4: 109.2
- O3-C2-O4: 124.4
- C2-O4-C5: 120.6
- O4-C5-C6: 130.6
- O4-C5-N12: 114.8
- C6-C5-N12: 114.4
- C5-C6-C7: 101.8
- C6-C7-N8: 132.3
- C6-C7-O11: 110.7
- N8-C7-O11: 116.9
- C7-N8-C9: 117.6
- C7-N8-C10: 115.2
- C9-N8-C10: 115.6

**CC(=O)c1cc(C(C)C)on1**

bond: length (Å)
- C1-C2: 1.500
- C2=O3: 1.213
- C2-C4: 1.488
- C4:C5: 1.419
- C5:C6: 1.355
'''

The  time to invest is now for the  undergraduates and graduates  at the university, because if you  can take pride in something at  school, why not care about the  food? Plus, it doesn’t hurt to  be on the cutting edge of what  might speak to something larger  than us and is also delicious at  the same time.

The Nevada Sagebrush editorial  staff can be reached at cboline@  sagebrush.unr.edu.